Friday, November 7, 2014
13th of Cheshvan 5775
Candle Lighting at 5:16 PM

The Payoff Makes it all Worthwhile
I have the good fortune to be joining the boys varsity basketball team in Memphis this weekend for the annual Cooper Invitational Tournament. The Jewish community of Memphis has opened its doors to treat the basketball teams from sixteen different schools to a little Southern hospitality. How appropriate it is to be given this "Memphis-style" royal treatment as we read Parshat Vayeira, which begins with Avraham providing his own version of Southern hospitality to the three malachim who visit him.
Engaging in the mitzvah of hachnasat orchim takes a lot of hard work. It can involve traveling to the airport, setting up beds and linens, preparing extra food, doing extra laundry, and many other menial tasks - tasks which don't always feel spiritually edifying. Interestingly, the Netziv notes that there are a number of mitzvot bein adam l'chaveiro which, by nature, distract us from spiritually engaging with God.
The Netziv offers a bold interpretation of Devarim (28:9): יקימך ה׳ לו לעם קדוש כאשר נשבע לך כי תשמור את מצות הר אלוקיך והלכת בדרכיו, which means, "God will establish you as a holy people to Himself as he has promised you, if you keep His commandments and walk in His ways." The Netziv explains that God is not promising that the Jewish people will become holy if we do mitzvot, but that God is blessing us that we will be holy even though we do mitzvot. He suggests that when one performs mitzvot like hachnasat orchim, one should focus solely on the individual's needs and not concern himself with his connection to God or other matters of spirituality. Although this single-minded focus on the individual will likely prevent us from focusing on God, the Torah reassures us that we will be rewarded with even greater spirituality. We are to focus on assisting others' gashmiyut at the expense of our own immediate ruchniyut, with the understanding that this is God's will and that we ultimately become closer to God because of it.
Both the legendary hospitality of the Memphis Jewish community and Avraham's famous hachnasat orchim demonstrate our Torah's focus on bein adam l'chaveiro, on the way we treat each other as a vehicle for connecting more closely with Hashem.
Shabbat Shalom
Rabbi Jonathan Kroll Head of School
Jackie Berger ('10) to Yehuda Neuman
Coming Attractions
Mon. Nov. 10 Thurs. Nov. 14Anti-Drug Program
Freshman Chesed Day
The page is interrupted here by calculated results:
/*
Bond dissociation enthalpies (computed, gas phase, 298.15 K, some bonds left out, ±0.02 eV):

**O=Cc1n[nH]c(O)n1**

| bond | radicals formed | bond dissociation enthalpy (eV) |
| --- | --- | --- |
| C-O | O=Cc1n[c][nH]n1 + hydroxyl radical, [OH] | 5.272 |
| N-H | O=CC1=N[N]C(O)=N1 + hydrogen atom, [H] | 4.436 |
| C-C | formyl radical, [CH]=O + Oc1n[c]n[nH]1 | 4.434 |
| C-H | O=[C]c1n[nH]c(O)n1 + hydrogen atom, [H] | 3.998 |
| O-H | [O]c1nc(C=O)n[nH]1 + hydrogen atom, [H] | 3.843 |

**O=C(CF)Nc1cccc(S)c1**

| bond | radicals formed | bond dissociation enthalpy (eV) |
| --- | --- | --- |
| C-N | [NH]C(=O)CF + Sc1c[c]ccc1 | 4.971 |
| C-H | O=C(CF)Nc1[c]ccc(S)c1 + hydrogen atom, [H] | 4.945 |
| C-H | O=C(CF)Nc1cc[c]c(S)c1 + hydrogen atom, [H] | 4.942 |
| C-H | O=C(CF)Nc1[c]c(S)ccc1 + hydrogen atom, [H] | 4.914 |
| C-H | O=C(CF)Nc1c[c]cc(S)c1 + hydrogen atom, [H] | 4.900 |
| C-F | [CH2]C(=O)Nc1cccc(S)c1 + fluorine atom, [F] | 4.691 |
| N-H | O=C(CF)[N]c1cccc(S)c1 + hydrogen atom, [H] | 4.378 |
| C-H | O=C([CH]F)Nc1cccc(S)c1 + hydrogen atom, [H] | 4.129 |
| C-C | O=[C]Nc1cccc(S)c1 + [CH2]F | 3.864 |
| C-S | O=C(CF)Nc1c[c]ccc1 + sulfanyl radical, [SH] | 3.816 |
| C-N | O=[C]CF + [NH]c1cccc(S)c1 | 3.796 |
| S-H | O=C(CF)Nc1cccc([S])c1 + hydrogen atom, [H] | 3.512 |

**COc1ccc2ccncc2c1C**

| bond | radicals formed | bond dissociation enthalpy (eV) |
| --- | --- | --- |
| C-H | COc1c[c]c2ccncc2c1C + hydrogen atom, [H] | 4.917 |
| C-H | COc1ccc2[c]cncc2c1C + hydrogen atom, [H] | 4.910 |
| C-H | COc1[c]cc2ccncc2c1C + hydrogen atom, [H] | 4.841 |
| C-H | COc1ccc2c[c]ncc2c1C + hydrogen atom, [H] | 4.723 |
| C-C | COc1[c]c2cnccc2cc1 + methyl radical, [CH3] | 4.417 |
| C-O | methoxy radical, C[O] + Cc1[c]ccc2ccncc12 | 4.351 |
| C-H | [CH2]Oc1ccc2ccncc2c1C + hydrogen atom, [H] | 4.210 |
| C-H | [CH2]c1c(OC)ccc2ccncc12 + hydrogen atom, [H] | 3.773 |
| C-O | methyl radical, [CH3] + Cc1c([O])ccc2ccncc12 | 2.594 |

**CCC#CCCF**

| bond | radicals formed | bond dissociation enthalpy (eV) |
| --- | --- | --- |
| C-C | [C]#CCC + [CH2]CF | 5.416 |
| C-C | ethyl radical, [CH2]C + [C]#CCCF | 5.392 |
| C-F | [CH2]CC#CCC + fluorine atom, [F] | 4.933 |
| C-H | [CH2]CC#CCCF + hydrogen atom, [H] | 4.438 |
| C-H | CCC#CC[CH]F + hydrogen atom, [H] | 4.362 |
| C-H | CCC#C[CH]CF + hydrogen atom, [H] | 3.898 |
| C-H | C[CH]C#CCCF + hydrogen atom, [H] | 3.842 |
| C-C | [CH2]C#CCC + [CH2]F | 3.489 |
| C-C | methyl radical, [CH3] + [CH2]C#CCCF | 3.414 |

**COC(=O)c1cc2cccc(SC)c2[nH]1**

| bond | radicals formed | bond dissociation enthalpy (eV) |
| --- | --- | --- |
| C-H | COC(=O)c1[c]c2cccc(SC)c2[nH]1 + hydrogen atom, [H] | 5.224 |
| C-C | CO[C]=O + CSc1cccc2c[c][nH]c12 | 5.045 |
| C-H | COC(=O)c1cc2[c]ccc(SC)c2[nH]1 + hydrogen atom, [H] | 4.918 |
| C-H | COC(=O)c1cc2c[c]cc(SC)c2[nH]1 + hydrogen atom, [H] | 4.903 |
| C-H | COC(=O)c1cc2cc[c]c(SC)c2[nH]1 + hydrogen atom, [H] | 4.901 |
| C-O | methoxy radical, C[O] + CSc1cccc2cc([C]=O)[nH]c12 | 4.388 |
| C-H | [CH2]OC(=O)c1cc2cccc(SC)c2[nH]1 + hydrogen atom, [H] | 4.304 |
| N-H | COC(=O)C1=Cc2cccc(SC)c2[N]1 + hydrogen atom, [H] | 4.194 |
| C-H | [CH2]Sc1cccc2cc(C(=O)OC)[nH]c12 + hydrogen atom, [H] | 4.077 |
| C-O | methyl radical, [CH3] + CSc1cccc2cc(C([O])=O)[nH]c12 | 3.889 |
| C-S | COC(=O)c1cc2ccc[c]c2[nH]1 + C[S] | 3.844 |
| C-S | COC(=O)c1cc2cccc([S])c2[nH]1 + methyl radical, [CH3] | 2.764 |

**Cc1ccc(CC(N)(C#N)C(C)(C)C)cc1**

| bond | radicals formed | bond dissociation enthalpy (eV) |
| --- | --- | --- |
*/
Back to the page.
Students Spend Afternoon with Seniors at Forest Trace
Graphic by Gabi Frohlich ('17) and Lana Rosenthal ('17) Article by Eli Litwin ('18)This past Monday the freshman class participated in a chesed program at Forest Trace at Inverrary, a senior community in Fort Lauderdale. The students engaged in a variety of activities such as playing ping pong and games on the Wii, and treated the residents to musical entertainment accompanied by several student pianists. During this inter-generational activity, students shared their technological expertise, teaching seniors how to use iPads and discussing ways in which technology can connect them to friends and family, while the seniors offered advice based on their life experiences. We returned to school and rounded out an amazing day with a sumptuous barbecue accompanied by our own WYHS seniors.
JUMP 8 Juniors Attend NCSY Leadership Program in NY
Graphic by Aaron Senfeld ('17)
Article by Ariella Mamann ('16)
This past weekend I, along with seven other WYHS juniors, attended the NCSY JUMP (Jewish Unity Mentoring Program) national leadership program. Walking into the Garden Inn & Suites Hotel in NY this past weekend, we were brimming with excitement. Going into the first session of the conference, we were overwhelmed by the presence of students from various schools from around the country. Throughout the two-day seminar, students learned about what it means to be a Jewish leader. We were introduced to four challenges which we must complete throughout the year: Fundraising, Poverty, Israel Advocacy, and Texting & Driving. Once schools complete these challenges in their respective communities, five teams will be chosen to return to New York to compete for the JUMP overall championship. We were fortunate to hear from inspirational speakers such as Jason Katz, campaign coordinator for Friends of United Hatzalah, and Ze'ev Ben Shachar, educational director of Jerusalem Online U, who urged us to act when we feel passionate about a cause. We also had the opportunity to view an exclusive screening of the film "Beneath the Helmet," which took us through the lives of Israeli soldiers, not much older than we are, as they went through basic training. We gained more knowledge on the dangers of texting and driving and took a pledge never to do it or to be a passenger in a car with someone who is distracted. Throughout this empowering program, we learned how to become effective leaders who will, one day, make a difference.
Students Visit Hogwarts
WYHS Harry Potter Society Takes a Trip to Universal Studios
Graphic by Ariel Schneider ('17)
Article by Shoshy Ciment ('15)
WYHS Wizards and Muggles alike ventured on the first annual trip to Universal Orlando this past Sunday. Organized by the WYHS Harry Potter Society, this trip was meant to celebrate the opening of the new Harry Potter park and ride in Universal Studios. The trip was open to all WYHS students, and more than 50 students took advantage of the opportunity. The day started off early in the morning as the buses headed to Orlando. On the way to the park, the students watched Harry Potter movies and received their own personalized t-shirts. Once they arrived in the park, the WYHS Harry Potter fanatics were free to roam and were able to move about from Universal to Islands of Adventure by simply taking the Hogwarts Express. The day ended with a delicious dinner delivered to the park and an exciting Harry Potter trivia game on the bus ride back home. All in all, the trip was a dazzling success. We cannot wait to see what else the Harry Potter Society has in store!
Political Science Scholar Visits
Dr. David Luchins Addresses Junior Class on Current Events in the Middle East
Graphic by Alex Factor ('16)
Professional Development
WYHS Teachers Participate in YU Educational Conference
Graphic by Dovi Teitlebaum ('16)
Article by Rabbi Schochet
This past Sunday and Monday, Rabbi Hochman, Rabbi Lanner, and Rabbi Schochet had the privilege of participating in a conference hosted by Yeshiva University at the Woodcliff Lake Hilton in Northern New Jersey. The conference was an opportunity for educators to meet and discuss various educational challenges that they face in their respective schools, and to garner advice and guidance from others in the field who may have had similar difficulties. Many of the conference participants, including Rabbi Hochman and Rabbi Schochet, are part of YU's educational leadership program known as YU Lead. Administrators from around the country, including Rabbi Lanner, had the opportunity to sit together and share their best practices. All in all, it was a great opportunity for continued growth and development for members of the WYHS faculty.
This Week in Pictures
Graphic by Alec Gelman ('17)